/*
## Computed conformers (isolated molecules, atoms numbered as in the SMILES, hydrogens last, from a machine-learned potential, ±0.1 kcal/mol)

### CC(C)(C)[C@@H]1C=CCC[C@H]1c1cccs1

| conformer | shape | relative energy (kcal/mol) |
| --- | --- | --- |
| 1 | C1-C2-C5-C6 73°; C9-C10-C11-C12 94° | 0.00 |
| 2 | C1-C2-C5-C6 177°; C9-C10-C11-C12 -97° | 0.51 |
| 3 | C1-C2-C5-C6 -63°; C9-C10-C11-C12 79° | 0.76 |

### CC(C)(C)[C@@H]1C=CCC[C@@H]1c1ccncc1

| conformer | shape | relative energy (kcal/mol) |
| --- | --- | --- |
| 1 | C1-C2-C5-C6 176°; C9-C10-C11-C12 105° | 0.00 |
| 2 | C1-C2-C5-C6 -45°; C9-C10-C11-C12 158° | 1.70 |

### CC(C)(C)[C@@H]1CCC=C[C@@H]1[Si](C)(C)C

| conformer | shape | relative energy (kcal/mol) |
| --- | --- | --- |
| 1 | C1-C2-C5-C6 -71°; C9-C10-Si11-C12 155° | 0.00 |
| 2 | C1-C2-C5-C6 84°; C9-C10-Si11-C12 -58° | 4.60 |

### CC(C)(C)[C@@H]1CCC=C[C@@H]1c1ccccc1

| conformer | shape | relative energy (kcal/mol) |
| --- | --- | --- |
| 1 | C1-C2-C5-C6 53°; C9-C10-C11-C12 126° | 0.00 |
| 2 | C1-C2-C5-C6 82°; C9-C10-C11-C12 -24° | 3.86 |

### CC(C)(C)[C@@H]1CCC=C[C@H]1c1ccncc1

| conformer | shape | relative energy (kcal/mol) |
| --- | --- | --- |
| 1 | C1-C2-C5-C6 81°; C9-C10-C11-C12 29° | 0.00 |
| 2 | C1-C2-C5-C6 53°; C9-C10-C11-C12 -104° | 0.12 |

### CC(C)[C@@H]1C=CCC[C@@H]1C

| conformer | shape | relative energy (kcal/mol) |
| --- | --- | --- |
| 1 | C1-C2-C4-C5 -61° | 0.00 |
| 2 | C1-C2-C4-C5 63° | 1.03 |
| 3 | C1-C2-C4-C5 41° | 1.76 |
| 4 | C1-C2-C4-C5 -22° | 2.38 |
| 5 | C1-C2-C4-C5 -157° | 3.11 |
*/

Write out the material before this again, unchanged.

## Computed conformers (isolated molecules, atoms numbered as in the SMILES, hydrogens last, from a machine-learned potential, ±0.1 kcal/mol)

### CC(C)(C)[C@@H]1C=CCC[C@H]1c1cccs1

| conformer | shape | relative energy (kcal/mol) |
| --- | --- | --- |
| 1 | C1-C2-C5-C6 73°; C9-C10-C11-C12 94° | 0.00 |
| 2 | C1-C2-C5-C6 177°; C9-C10-C11-C12 -97° | 0.51 |
| 3 | C1-C2-C5-C6 -63°; C9-C10-C11-C12 79° | 0.76 |

### CC(C)(C)[C@@H]1C=CCC[C@@H]1c1ccncc1

| conformer | shape | relative energy (kcal/mol) |
| --- | --- | --- |
| 1 | C1-C2-C5-C6 176°; C9-C10-C11-C12 105° | 0.00 |
| 2 | C1-C2-C5-C6 -45°; C9-C10-C11-C12 158° | 1.70 |

### CC(C)(C)[C@@H]1CCC=C[C@@H]1[Si](C)(C)C

| conformer | shape | relative energy (kcal/mol) |
| --- | --- | --- |
| 1 | C1-C2-C5-C6 -71°; C9-C10-Si11-C12 155° | 0.00 |
| 2 | C1-C2-C5-C6 84°; C9-C10-Si11-C12 -58° | 4.60 |

### CC(C)(C)[C@@H]1CCC=C[C@@H]1c1ccccc1

| conformer | shape | relative energy (kcal/mol) |
| --- | --- | --- |
| 1 | C1-C2-C5-C6 53°; C9-C10-C11-C12 126° | 0.00 |
| 2 | C1-C2-C5-C6 82°; C9-C10-C11-C12 -24° | 3.86 |

### CC(C)(C)[C@@H]1CCC=C[C@H]1c1ccncc1

| conformer | shape | relative energy (kcal/mol) |
| --- | --- | --- |
| 1 | C1-C2-C5-C6 81°; C9-C10-C11-C12 29° | 0.00 |
| 2 | C1-C2-C5-C6 53°; C9-C10-C11-C12 -104° | 0.12 |

### CC(C)[C@@H]1C=CCC[C@@H]1C

| conformer | shape | relative energy (kcal/mol) |
| --- | --- | --- |
| 1 | C1-C2-C4-C5 -61° | 0.00 |
| 2 | C1-C2-C4-C5 63° | 1.03 |
| 3 | C1-C2-C4-C5 41° | 1.76 |
| 4 | C1-C2-C4-C5 -22° | 2.38 |
| 5 | C1-C2-C4-C5 -157° | 3.11 |

Project diary

Agroforestry in Indonesian Pepper Cultivation
The "aGROWforests" project is working in Indonesia to transform traditional pepper cultivation to prepare for the challenges of climate change and enable farmers to earn a secure income.
Europe and the USA are the largest importers of pepper in the world. On average, around 80,000 tons are imported to the European continent each year. On average, 115,000 tons are imported each year, and imports are expected to rise. Vietnam, Brazil, and Indonesia are the largest pepper growing countries, and Verstegen Spices & Sauces has been trading Indonesian pepper for more than 130 years. To ensure the future of this trade, Verstegen, in cooperation with the company PT CAN and the Dutch NGO Fairfood launched the "aGROWforests" project, which has been part of the "Initiative for Climate Smart Supply Chains" (I4C) since December 2022. "The main goal of the aGROWforests project is to support farmers with more sustainable pepper farming," says Yayang Vionita, an agronomist at Verstegen, describing the project's objective. This is urgently needed because if the current trend in pepper production continues, there will soon no longer be enough pepper.
Climate change – a crucial problem, but not the only one
One of the most far-reaching difficulties is that farmers can no longer earn enough from pepper to make a living. "Pepper prices have dropped dramatically over the past years," says Fairfood project manager Josje Spierings. At the same time, production is labor-intensive and expensive. Many farmers, therefore, switch to more profitable crops such as palm or rubber trees. To make cultivation profitable at all, most pepper farmers produce in monocultures. However, this has many disadvantages.
The biggest problem is the loss of biodiversity, as monocultures only cultivate one plant species, reducing the variety of plants and animals in the area. Monocultures can result in soil degradation – this has consequences. Yayang Vionita explains the effects: "If soil quality decreases, the source of nutrients for plants to grow and develop will also decrease, so that productivity can decrease." As a result, farmers have to excessively fertilize their soil. Moreover, diseases spread more quickly where only one plant species is grown. Pathogens spread rapidly to surrounding fields and farms. This can lead to complete crop failures, prompting farmers to use a lot of chemical pesticides as a precaution. They then are constantly exposed to these pesticides in their daily lives. Many suffer from lung diseases or have already suffered permanent lung damage.
Added to this is climate change with its extreme weather events. Experts estimate that heavy rainfall and prolonged rain will destroy up to 50 percent of pepper harvests in the future. The extreme moisture introduces stem rot and other diseases that destroy the pepper plants. Also, the increasingly intense sunlight, leading to longer dry periods, causes stress for the plants and makes them susceptible to diseases. Therefore, maintaining their livelihoods becomes increasingly difficult for farmers.
Approaches to Solutions: Agroforestry and transparency
"The aGROWforests project aims to increase pepper production and income while at the same time adapting the agricultural system to climate change," says Yayang Vionita, outlining the vision of the I4C partners. The means to this end: agroforestry. Pepper bushes are combined with various tree species and other plants that interact with each other which subsequently reduces stress on the pepper plants and improves soil quality. The result is better yields. Additionally, water is not simply drained away but absorbed, making the pepper better equipped to withstand droughts and long dry periods.
To prepare pepper farmers for the reorganisation of their farms, the project provides training to participants. "Farmers can learn and slowly implement regenerative agriculture and agroforestry in their farm," says Vionita, explaining the approach. Farmers are invited to observe the procedures, apply the new methods in the field themselves, and discuss them in small groups. If they have any questions, farmers can directly consult experts in so-called "Spice Hubs". They advise them on introducing agroforestry to their farms or on pepper cultivation in general. To ensure a successful transition to the new agricultural methods, the project monitors the process during the first six months.
Furthermore, "aGROWforests" operates under the motto "farm-to-fork traceability", meaning tracing pepper from cultivation to consumers. Josje Spierings explains the purpose: "By tracing the supply chain, we will show where the pepper comes from, which regenerative farming practices have been implemented, and the price farmers receive for their pepper". Traceability creates transparency in the supply chain – which benefits everyone. This includes at least 2,300 farmers and their family and household members who benefit from the "aGROWforests" project.
Continue reading with the second story:
Continue reading with the second story and find out how farmer Sapauni and farmer Umar respond to falling pepper prices and the effects of climate change
aGROWforests is funded by the German Federal Ministry for Economic Cooperation and Development (BMZ) as part of the Initiative 4 Climate Smart Supply Chains and supported by the Deutsche Gesellschaft für Internationale Zusammenarbeit (GIZ).